As a editor, writing engaging and informative content is just one aspect of my job. The other part involves optimizing that content to ensure it gets maximum exposure. This includes paying attention to the titles of the articles, as that is often the first thing people see. That’s why I highly recommend using morning greetings as a way to start articles – such as this one! Not only do they grab attention, but they also set a positive tone for the rest of the article. So, let’s get started with some great morning greetings to help kickstart your day!
Starting off with a classic greeting like ‘Hello and Good Morning!’ is a surefire way to make people feel welcome and appreciated. It’s simple, concise, and gets straight to the point. What’s more, it conveys warmth and friendliness from the first word, setting the tone for a pleasant and productive day. Whether you’re greeting coworkers or clients, family or friends, this greeting puts a smile on their face and sets the right mood.
(a table of results from elsewhere)
## Relaxed crystal structures (computed, from a machine-learned potential, ±0.05 eV/atom)

### OF3
Space group P1 (No. 1), 8 atoms in the conventional cell
Cell: a = 3.481 Å, b = 6.549 Å, c = 6.746 Å, α = 68.50 °, β = 88.89 °, γ = 87.55 °
O ×1 at 0.0643 0.3454 0.3539; neighbours 2 F at 1.40 Å
O ×1 at 0.8910 0.7058 0.6409; neighbours 2 F at 1.41 Å
F ×1 at 0.3784 0.6347 0.0708
F ×1 at 0.2308 0.3327 0.5463; neighbours 1 O at 1.40 Å
F ×1 at 0.2385 0.1649 0.3179; neighbours 1 O at 1.40 Å
F ×1 at 0.7104 0.1830 0.9437
F ×1 at 0.7493 0.7509 0.4349; neighbours 1 O at 1.41 Å
F ×1 at 0.7373 0.8826 0.6917; neighbours 1 O at 1.41 Å
Volume 71.5 Å³ per formula unit, formation energy 0.243 eV/atom

---

### Li4Ni3Sn3Nb2O16
Space group Cm (No. 8), 56 atoms in the conventional cell
Cell: a = 10.405 Å, b = 6.043 Å, c = 9.663 Å, β = 90.73 °
Li ×2 at 0.6769 0.0000 0.0996; neighbours 4 O at 1.95–2.02 Å
Li ×2 at 0.9856 0.0000 0.0159; neighbours 4 O at 1.77–2.13 Å
Li ×2 at 0.9936 0.0000 0.5029; neighbours 4 O at 1.79–2.02 Å
Li ×2 at 0.3310 0.0000 0.5929; neighbours 4 O at 1.94–2.04 Å
Nb ×2 at 0.6747 0.0000 0.5017; neighbours 6 O at 1.83–2.28 Å
Nb ×2 at 0.3513 0.0000 0.0221; neighbours 6 O at 1.85–2.26 Å
Ni ×2 at 0.8283 0.0000 0.7852; neighbours 6 O at 1.99–2.13 Å
Ni ×4 at 0.4169 0.2444 0.2879; neighbours 6 O at 1.97–2.16 Å
Sn ×4 at 0.5843 0.2475 0.7861; neighbours 6 O at 2.01–2.11 Å
Sn ×2 at 0.1713 0.0000 0.2843; neighbours 6 O at 1.96–2.15 Å
O ×4 at 0.5869 0.2480 0.4114; neighbours 1 Nb at 1.96 Å, 1 Li at 2.02 Å, 1 Ni at 2.12 Å, 1 Sn at 2.15 Å
O ×2 at 0.5131 0.0000 0.6589; neighbours 1 Li at 1.99 Å, 2 Sn at 2.07 Å, 1 Nb at 2.28 Å
O ×2 at 0.6654 0.0000 0.8982; neighbours 1 Li at 1.95 Å, 2 Sn at 2.02 Å, 1 Ni at 2.03 Å
O ×2 at 0.9962 0.0000 0.6878; neighbours 1 Li at 1.79 Å, 1 Ni at 1.99 Å, 2 Sn at 2.01 Å
O ×2 at 0.9992 0.0000 0.1983; neighbours 1 Li at 1.77 Å, 1 Sn at 1.96 Å, 2 Ni at 1.97 Å
O ×4 at 0.7358 0.2213 0.6538; neighbours 1 Li at 2.04 Å, 1 Sn at 2.05 Å, 1 Ni at 2.07 Å, 1 Nb at 2.08 Å
O ×2 at 0.1616 0.0000 0.9056; neighbours 2 Sn at 2.07 Å, 1 Li at 2.13 Å, 1 Nb at 2.26 Å
O ×2 at 0.8283 0.0000 0.4106; neighbours 1 Nb at 1.83 Å, 1 Li at 1.93 Å, 2 Ni at 2.16 Å
O ×4 at 0.2602 0.2186 0.1485; neighbours 1 Li at 1.96 Å, 1 Nb at 2.04 Å, 1 Sn at 2.09 Å, 1 Ni at 2.11 Å
O ×2 at 0.3344 0.0000 0.3920; neighbours 1 Li at 1.94 Å, 1 Sn at 1.98 Å, 2 Ni at 1.99 Å
O ×4 at 0.4167 0.2462 0.9070; neighbours 1 Nb at 1.98 Å, 1 Li at 1.99 Å, 1 Sn at 2.11 Å, 1 Ni at 2.13 Å
O ×2 at 0.4881 0.0000 0.1468; neighbours 1 Nb at 1.85 Å, 1 Li at 2.02 Å, 2 Ni at 2.15 Å
Volume 303.8 Å³ per formula unit, formation energy -2.128 eV/atom

---

### Nd4S7
Space group P-42m (No. 111), 11 atoms in the conventional cell
Cell: a = 5.552 Å, c = 7.915 Å
Nd ×4 at 0.7464 0.7464 0.7717; neighbours 8 S at 2.87–2.91 Å
S ×4 at 0.7532 0.7532 0.1367; neighbours 5 Nd at 2.87–2.89 Å
S ×1 at 0.5000 0.5000 0.5000; neighbours 4 Nd at 2.89 Å
S ×2 at 0.0000 0.5000 0.5000; neighbours 4 Nd at 2.91 Å
Volume 244.0 Å³ per formula unit, formation energy -2.158 eV/atom

---

### CrTlTe2
Space group P-3m1 (No. 164), 4 atoms in the conventional cell
Cell: a = 4.027 Å, c = 7.888 Å
Tl ×1 at 0.0000 0.0000 0.0000; neighbours 6 Te at 3.40 Å
Cr ×1 at 0.0000 0.0000 0.5000; neighbours 6 Te at 2.75 Å
Te ×2 at 0.6667 0.3333 0.6856; neighbours 3 Cr at 2.75 Å, 3 Tl at 3.40 Å
Volume 110.8 Å³ per formula unit, formation energy -0.335 eV/atom

---

### Er2Ti3Si4
Space group P4_12_12 (No. 92), 36 atoms in the conventional cell
The text goes on here.
Another popular greeting to help start your morning is ‘Rise and Shine!’ This phrase is particularly useful for motivating those who may be feeling sluggish or unmotivated. A simple reminder to wake up and seize the day, ‘Rise and Shine!’ is a creative and fun way to greet someone. Plus, it’s also a great ice-breaker if you’re meeting someone new!
‘Good Day, Sunshine!’ is a cheerful and upbeat greeting that is perfect for those sunny days when everything seems to be going just right. It’s a reminder to enjoy the present moment and to be grateful for the warm and wonderful day ahead. This greeting is also great for giving someone a little boost of positivity, as it reminds them to focus on the good things in life and not get bogged down by negative thoughts.
‘Top of the Morning to You!’ is a classic greeting that harks back to the old-fashioned charm of the Irish countryside. It’s a friendly and informal way to greet someone and make them feel welcome, while also showing a little bit of cultural appreciation. This greeting is perfect for those who love a little bit of fun and quirkiness in their lives!
Lastly, ‘Welcome to a New Day!’ is a greeting that is full of possibilities and new beginnings. It’s a declaration that the past is gone and today is a fresh start – a chance to do something great and make a difference in the world. This greeting is perfect for those who are feeling a little lost or uncertain, as it reminds them that they have the power to create their own destiny.
So there you have it – five great morning greetings to start your day right! Whether you’re an early bird or a night owl, these greetings are sure to put a smile on your face and set the tone for a great day ahead. Try incorporating them into your daily routine and see how you feel. You never know, a simple greeting might just be the key to a more positive and productive life.